


Unrelated to the article above, numbers from a calculation:
=====
Reaction energies, calculated (isolated molecules, 298.15 K, machine-learned potential, ±0.03 eV)

reaction: type, heat of reaction (eV)
NS(=O)(=O)c1ccnnc1 + O[N+](=O)[O-] -> NS(=O)(=O)c1ccnnc1[N+](=O)[O-] + O: nitration of the aromatic ring with nitric acid, -0.965
NS(=O)(=O)c1ccno1 + O[N+](=O)[O-] -> NS(=O)(=O)c1cc([N+](=O)[O-])no1 + O: nitration of the aromatic ring with nitric acid, -0.832
NS(=O)(=O)c1ccns1 + O[N+](=O)[O-] -> NS(=O)(=O)c1sncc1[N+](=O)[O-] + O: nitration of the aromatic ring with nitric acid, -1.049
NS(=O)(=O)c1ccoc1 + O[N+](=O)[O-] -> NS(=O)(=O)c1cocc1[N+](=O)[O-] + O: nitration of the aromatic ring with nitric acid, -1.060
NS(=O)(=O)c1ccsc1 + ClCl -> NS(=O)(=O)c1ccsc1Cl + Cl: chlorination of the aromatic ring, -1.008
NS(=O)(=O)c1cnc(OC(=O)c2cccnn2)c2snnc12 + ClCl -> NS(=O)(=O)c1cnc(OC(=O)c2nnccc2Cl)c2snnc12 + Cl: chlorination of the aromatic ring, -1.059

* * *

Conformers of CO[C@@]12CCCC[C@@H](C[C@H](O)C(C)C)[C@H]1CN2 (calculated, gas phase, atoms numbered as in the SMILES, hydrogens last, from a machine-learned potential, ±0.1 kcal/mol)

{"conformer": "1", "shape": "C1-O2-C3-C4 59°; C7-C8-C9-C10 -56°; C8-C9-C10-O11 -51°; C9-C10-O11-H33 -59°; C9-C10-C12-C13 -179°", "energy_above_the_lowest_kcal_per_mol": 0.00}
{"conformer": "2", "shape": "C1-O2-C3-C4 66°; C7-C8-C9-C10 -55°; C8-C9-C10-O11 -59°; C9-C10-O11-H33 173°; C9-C10-C12-C13 59°", "energy_above_the_lowest_kcal_per_mol": 0.56}
{"conformer": "3", "shape": "C1-O2-C3-C4 66°; C7-C8-C9-C10 -55°; C8-C9-C10-O11 -58°; C9-C10-O11-H33 -180°; C9-C10-C12-C13 -69°", "energy_above_the_lowest_kcal_per_mol": 0.62}
{"conformer": "4", "shape": "C1-O2-C3-C4 67°; C7-C8-C9-C10 -55°; C8-C9-C10-O11 -62°; C9-C10-O11-H33 54°; C9-C10-C12-C13 -67°", "energy_above_the_lowest_kcal_per_mol": 1.10}
{"conformer": "5", "shape": "C1-O2-C3-C4 60°; C7-C8-C9-C10 -158°; C8-C9-C10-O11 -174°; C9-C10-O11-H33 -47°; C9-C10-C12-C13 57°", "energy_above_the_lowest_kcal_per_mol": 1.20}
=====
The article goes on here.


Multicast entitlement applied incorrectly?
I am using Godot 4.2.1 and C# (.NET 8.0.1) to create an app. In Godot the app is exported to an XCode project so it can then be built to run on IOS devices. Access WiFi is checked in the Godot presets I have the multicast entitlement from Apple. Communication over UDP using Unicast to send and receive packets works correctly on iOS, macOS and Android devices. To set the multicast entitlement, the project name is selected in XCode, to open a big dialog box with multiple tabs. Click on the tab Signing and Capabilities. To add the multicast to the project "+ Capability" is clicked, search for "multi" which brings up multicast networking. Click on multicast networking to add it to the project. Then in the same dialog box, click the tab build settings and under "Signing" code signing identity is changed to iOS developer for all Debug and release items. The project is then built and run on the iOS device. The symptom is that no multicast packets are received. The multicast receiving code below works on macOS and Android devices so there must be something going on with the iOS devices that I'm missing. The UDP server is configured in C# code as a _listener: private const string MULTICAST_ADDRESS = ""; private const int BCON_PORT = 49707; _listener = new UdpClient(); _listener.ExclusiveAddressUse = false; _listener.JoinMulticastGroup(IPAddress.Parse(MULTICAST_ADDRESS)); _listener.Client.Bind(new IPEndPoint(IPAddress.Any, BCON_PORT));
Feb ’24
WiFi Networking when app is developed Godot - C# - VSCode - Xcode
I'm developing a 'game' using the Godot game framework. The 'game' will run on an IOS device and connect to an app that is running on my computer. The app I am connecting to communicates via UDP. When I run the app in Godot's simulator using either the loopback address or the WiFi address of the computer it works fine. I am attempting to send a Unicast UDPpacket from the IOS device to the computer. The UDPpacket is never sent from the IOS device as verified by Wireshark and also the network tab on xcode as the 'game' is debugged via Xcode. The first time the app is sent to the iphone during the debug session from Xcode, a message on the iPhone pops up "MyAppName" would like to find and connect to devices on your local network. (I clicked on "Allow") When the app is debugged on the iphone via Xcode, debug message from near the point where UDPPackets are sent are displayed in the debugger. After about 5 seconds an error is thrown from the UDPClient "No route from host..." There is a loop to send UDPpackets is again if the expected response is not received from the app, the "No route from host" again is shown in 5 seconds. Settings: Ip address on computer and iphone are within the same network (do not need to be routed) Firewall is off on the computer during testing iPhone Settings (MyAppName is not shown anywhere in settings) Godot 4.2.1, .Net 8.0.101, XCode 15.2, VSCode 1.85.2 **Godot editor -> Project -> Exports -> Presets -> IOS (Runnable) ** [Options Tab] Access WiFi [x] is checked Provisioning Profile UUID for both Debug and Release is BLANK [Resources Tab] {All fields are blank} [Features Tab] Feature list = arm64, astc, etc2, ios, mobile [Encryption Tab] {everything is off or blank} I suspect that I'm not using entitlements properly. I have been granted the multicast entitlement, but I'm not certain how to implement it in my Godot -> VSCode ->Xcode workflow.
Jan ’24